25 Dec 2022

White Gold - NOT amateur radio

In the 17th and 18th centuries, many Devon people were captured as slaves by Turks (Barbary Pirates). In all 7000 people were captured and sold in North Africa. Many never returned and died in captivity. 

About half of these came from coastal Devon, so it is highly likely that some of my fishermen ancestors were captured. At that time fishermen travelled thousands of miles to the rich cod banks off Newfoundland and were captured as they left port on their arduous journeys. It must have been a very frightening time.

Next comes a data listing. The piece continues afterwards.
<<<
Relaxed crystal structures (computed, ±0.7 kcal/mol per atom)

### LiMnF5
Space group P-1 (No. 2), 14 atoms in the conventional cell
Cell: a = 5.422 Å, b = 5.423 Å, c = 6.954 Å, α = 102.35 °, β = 102.05 °, γ = 108.42 °
Li ×2 at 0.6843 0.3166 0.2496; neighbours 4 F at 1.84–1.86 Å
Mn ×1 at 0.0000 0.0000 0.5000; neighbours 6 F at 1.77–1.86 Å
Mn ×1 at 0.0000 0.0000 0.0000; neighbours 6 F at 1.77–1.86 Å
F ×2 at 0.9253 0.0771 0.7507; neighbours 2 Mn at 1.86 Å
F ×2 at 0.7095 0.0606 0.3853; neighbours 1 Mn at 1.77 Å, 1 Li at 1.86 Å
F ×2 at 0.0539 0.7055 0.8821; neighbours 1 Mn at 1.77 Å, 1 Li at 1.86 Å
F ×2 at 0.7945 0.6503 0.4436; neighbours 1 Mn at 1.78 Å, 1 Li at 1.84 Å
F ×2 at 0.3508 0.1998 0.0548; neighbours 1 Mn at 1.78 Å, 1 Li at 1.84 Å
Volume 90.4 Å³ per formula unit, formation energy -420 kcal/mol

---

### MgZn4Fe4O10
Space group P1 (No. 1), 19 atoms in the conventional cell
Cell: a = 3.218 Å, b = 7.831 Å, c = 10.010 Å, α = 86.52 °, β = 85.45 °, γ = 88.71 °
Mg ×1 at 0.2625 0.1232 0.1250; neighbours 5 O at 1.94–2.27 Å
Zn ×1 at 0.4651 0.5726 0.8754; neighbours 4 O at 1.91–2.03 Å
Zn ×1 at 0.5704 0.4410 0.1410; neighbours 4 O at 1.91–2.13 Å
Zn ×1 at 0.5219 0.0442 0.6404; neighbours 4 O at 1.87–2.07 Å
Zn ×1 at 0.6280 0.9248 0.3681; neighbours 4 O at 1.91–2.11 Å
Fe ×1 at 0.0518 0.6758 0.5926; neighbours 4 O at 1.79–1.97 Å
Fe ×1 at 0.0466 0.2973 0.4182; neighbours 4 O at 1.78–1.94 Å
Fe ×1 at 0.9806 0.8056 0.0950; neighbours 4 O at 1.96–2.10 Å
Fe ×1 at 0.9080 0.2106 0.8845; neighbours 4 O at 1.88–2.11 Å
O ×1 at 0.0704 0.5026 0.4835; neighbours 2 Fe at 1.78 Å
O ×1 at 0.1552 0.9235 0.2645; neighbours 2 Zn at 1.91 Å, 1 Mg at 2.05 Å, 1 Fe at 2.10 Å
O ×1 at 0.0520 0.3322 0.2246; neighbours 1 Fe at 1.94 Å, 2 Zn at 1.97–1.99 Å, 1 Mg at 2.04 Å
O ×1 at 0.9902 0.6153 0.7742; neighbours 1 Fe at 1.85 Å, 2 Zn at 1.91 Å
O ×1 at 0.4983 0.6658 0.0592; neighbours 2 Zn at 1.91–2.03 Å, 2 Fe at 1.99 Å
O ×1 at 0.4042 0.3336 0.9627; neighbours 2 Fe at 2.00–2.11 Å, 2 Zn at 2.02–2.13 Å, 1 Mg at 2.27 Å
O ×1 at 0.0000 0.1070 0.7204; neighbours 2 Zn at 1.87 Å, 1 Fe at 1.88 Å
O ×1 at 0.5551 0.8137 0.5539; neighbours 2 Fe at 1.96 Å, 2 Zn at 2.00–2.05 Å
O ×1 at 0.7912 0.0372 0.0418; neighbours 2 Mg at 1.94–1.96 Å, 2 Fe at 1.96–2.03 Å
O ×1 at 0.5485 0.1657 0.4501; neighbours 2 Fe at 1.92 Å, 2 Zn at 2.07–2.11 Å
Volume 251.0 Å³ per formula unit, formation energy -735 kcal/mol


# Relaxed crystal structures (computed, machine-learned potential, ±3 kJ/mol per atom)

MgCoPb2WO6
Space group P1 (No. 1), 11 atoms in the conventional cell
Cell: a = 5.383 Å, b = 5.551 Å, c = 6.721 Å, α = 66.12 °, β = 69.67 °, γ = 65.44 °
Mg ×1 at 0.1811 0.4966 0.9968; neighbours 6 O at 2.02–2.27 Å
Co ×1 at 0.9502 0.5369 0.5170; neighbours 2 O at 1.83 Å, 1 Pb at 2.63 Å
Pb ×1 at 0.6362 0.9860 0.6370; neighbours 3 O at 2.28–2.93 Å, 1 Co at 2.63 Å
Pb ×1 at 0.3995 0.7591 0.3122; neighbours 5 O at 2.22–3.02 Å
W ×1 at 0.9359 0.0731 0.0003; neighbours 6 O at 1.81–2.17 Å
O ×1 at 0.0473 0.3763 0.7893; neighbours 1 Co at 1.84 Å, 1 W at 1.88 Å, 1 Mg at 2.18 Å
O ×1 at 0.9944 0.8971 0.7898; neighbours 1 W at 1.90 Å, 1 Mg at 2.12 Å, 1 Pb at 2.28 Å
O ×1 at 0.9155 0.7001 0.2262; neighbours 1 Co at 1.83 Å, 1 W at 2.03 Å, 1 Mg at 2.06 Å, 2 Pb at 2.54–3.02 Å
O ×1 at 0.0131 0.1576 0.2103; neighbours 1 W at 1.87 Å, 1 Mg at 2.18 Å, 2 Pb at 2.37–2.93 Å
O ×1 at 0.5577 0.2119 0.0445; neighbours 1 W at 1.81 Å, 1 Mg at 2.02 Å, 1 Pb at 2.71 Å
>>>

A very good book was "White Gold" by Giles Milton. Until I read this I knew nothing about this.

See https://en.wikipedia.org/wiki/Barbary_pirates .

Merry Christmas! - NOT amateur radio

This winter festival at the darkest time of the year pre-dates Christianity by many thousands of years. Whatever your faith (or none), I hope you have a good time. 

Whatever your circumstances, you are loved. We all benefit from being kind and loving to each other.  This time of year is especially magical for young children, so please make it an especially happy for them.

Merry Christmas!


USA digital geostationary satellite?

Excuse my ignorance, but I am confused by the difference between a geosynchronous and geostationary satellite. 

Apparently there are moves afoot to get a high orbit satellite with a footprint over the USA. Oscar 100 does not cover the USA. This one should be digital.  If so, I expect it will get even less attention that Oscar 100, which is seriously under-used.

In my view, these satellites are interesting to access at first, but interest soon wanes later: people know they can access them and then they get bored. It is just like talking on a terrestrial repeater.

Sunspots - Sunday December 25th 2022

What follows is numbers from a calculation that someone left in the text.
____________
# Relaxed crystal structure (calculated, from a machine-learned potential, ±0.05 eV per atom)

Fe2V4HO12
Space group P2_1 (No. 4), 38 atoms in the conventional cell
Cell: a = 4.906 Å, b = 8.737 Å, c = 9.498 Å, β = 90.54 °
V ×2 at 0.6042 0.9128 0.4480; neighbours 4 O at 1.65–1.77 Å
V ×2 at 0.1097 0.0839 0.0567; neighbours 4 O at 1.67–1.75 Å
V ×2 at 0.8804 0.2477 0.3467; neighbours 6 O at 1.64–2.22 Å
V ×2 at 0.4130 0.7466 0.1408; neighbours 6 O at 1.88–2.06 Å
Fe ×2 at 0.9016 0.5840 0.3581; neighbours 6 O at 1.93–2.14 Å
Fe ×2 at 0.3899 0.4169 0.1444; neighbours 6 O at 1.91–2.19 Å
H ×2 at 0.0964 0.8435 0.3134; neighbours 1 O at 0.97 Å
O ×2 at 0.9079 0.9128 0.7279; neighbours 2 Fe at 1.91–1.95 Å, 1 V at 1.92 Å
O ×2 at 0.4074 0.0833 0.7687; neighbours 1 V at 1.88 Å, 2 Fe at 1.93 Å
O ×2 at 0.7849 0.7501 0.4949; neighbours 2 V at 1.73–2.22 Å, 1 Fe at 2.03 Å
O ×2 at 0.2847 0.2490 0.0076; neighbours 2 V at 1.74–2.06 Å, 1 Fe at 2.02 Å
O ×2 at 0.9028 0.2507 0.7422; neighbours 1 H at 0.97 Å, 1 V at 1.92 Å, 1 Fe at 1.99 Å
O ×2 at 0.3920 0.7558 0.7542; neighbours 1 V at 1.64 Å, 1 Fe at 2.01 Å
O ×2 at 0.9259 0.5950 0.7686; neighbours 2 V at 1.67–1.98 Å
O ×2 at 0.4313 0.4006 0.7243; neighbours 2 V at 1.65–2.00 Å
O ×2 at 0.7241 0.4133 0.4754; neighbours 2 V at 1.77–2.05 Å, 1 Fe at 2.06 Å
O ×2 at 0.2093 0.5824 0.0275; neighbours 2 V at 1.75–2.05 Å, 1 Fe at 2.02 Å
O ×2 at 0.7876 0.0802 0.4826; neighbours 2 V at 1.75–2.01 Å, 1 Fe at 2.14 Å
O ×2 at 0.2910 0.9215 0.0155; neighbours 2 V at 1.72–2.02 Å, 1 Fe at 2.19 Å
Volume 203.6 Å³ per formula unit, formation energy -40.86 eV per formula unit

---

# Relaxed crystal structures (±0.07 eV per atom)

Pr2Fe17H3
Space group R-3m (No. 166), 66 atoms in the conventional cell
Cell: a = 8.652 Å, c = 12.424 Å
Pr ×6 at 0.3333 0.6667 0.3235
Fe ×9 at 0.8333 0.1667 0.1667
Fe ×18 at 0.9499 0.6166 0.3333
Fe ×18 at 0.1644 0.8356 0.1774
Fe ×6 at 0.3333 0.6667 0.5701
H ×9 at 0.1667 0.8333 0.3333
Volume 268.5 Å³ per formula unit, formation energy -0.26 eV per formula unit
Same arrangement of atoms: Fe17Th2H3, Nd2Fe17H3, Sm2Fe17H3, Ce2Fe17H3

---

Fe17Th2H3
Space group R-3m (No. 166), 66 atoms in the conventional cell
Cell: a = 8.652 Å, c = 12.393 Å
Th ×6 at 0.3333 0.6667 0.3236
Fe ×9 at 0.8333 0.1667 0.1667
Fe ×18 at 0.9495 0.6161 0.3333
Fe ×18 at 0.1650 0.8350 0.1764
Fe ×6 at 0.3333 0.6667 0.5706
H ×9 at 0.1667 0.8333 0.3333
Volume 267.8 Å³ per formula unit, formation energy -0.81 eV per formula unit
Same arrangement of atoms: Ce2Fe17H3, Sm2Fe17H3, Gd2Fe17H3, Co17Y2H3
____________

Solar flux is 133 and the SSN 85. A=23 and K=3.

24 Dec 2022

Cold Devon day - NOT amateur radio

Next comes a table of results. The piece continues afterwards.
=====
# Crystal structures of Eu2Zr2O7 (computed, ±7 meV/atom)

A) Pmma, 143.1 Å³ per formula unit, energy above the lowest 183 meV/atom; a = 7.444 Å, b = 3.603 Å, c = 10.669 Å
   Eu: 6 O at 2.21–2.32 Å
   Zr: 8 O at 2.14–2.51 Å
   O: 0 to 3 Eu at 2.21–2.32 Å, 1 to 4 Zr at 2.14–2.51 Å
B) Fd-3m, 146.6 Å³ per formula unit, energy above the lowest 0 meV/atom; a = 10.545 Å
   Eu: 8 O at 2.28–2.53 Å
   Zr: 6 O at 2.08 Å
   O: 0 to 2 Zr at 2.08 Å, 2 to 4 Eu at 2.28–2.53 Å

# Average Li voltages between lowest structures, 0 K (±0.14 V)

| composition without Li | step | Li per unit of it | voltage against Li metal (V) |
| --- | --- | --- | --- |
| FeF6 | Li2FeF6 to Li3FeF6 | 2 to 3 | 6.85 |
| K2CoF6 | K2CoF6 to K2LiCoF6 | 0 to 1 | 6.13 |

# Reactions of RbF with fluorides of the lanthanides (±0.04 eV)

- La: reaction LaF3 + RbF → RbLaF4, reaction energy per formula unit formed -0.24 eV
- Ce: reaction CeF3 + RbF → RbCeF4, reaction energy per formula unit formed -0.28 eV
- Pr: reaction PrF3 + RbF → RbPrF4, reaction energy per formula unit formed -0.27 eV
- Nd: reaction NdF3 + RbF → RbNdF4, reaction energy per formula unit formed -0.29 eV

# Reactions of KF with fluorides of group 9 (±7 kJ/mol)

element  reaction               reaction energy per formula unit formed (kJ/mol)  change in volume (%)
Co       CoF3 + 3 KF -> K3CoF6  -113                                              -1.9
Rh       RhF3 + 3 KF -> K3RhF6  -110                                              7.7
Ir       IrF3 + 3 KF -> K3IrF6  -99                                               9.0

# Reactions of CsF with fluorides of the 3d metals (±1.7 kcal/mol)

| element | reaction | reaction energy per formula unit formed (kcal/mol) |
| --- | --- | --- |
| Sc | ScF3 + 3 CsF ⟶ Cs3ScF6 | -29 |
| Fe | FeF3 + 3 CsF ⟶ Cs3FeF6 | -33 |
| Co | CoF3 + 3 CsF ⟶ Cs3CoF6 | -37 |

# Reactions of LiF with fluorides of group 14 (±6 kJ/mol)

element: Si, Ge, Sn
reaction: SiF4 + 2 LiF = Li2SiF6, GeF4 + 2 LiF = Li2GeF6, SnF4 + 2 LiF = Li2SnF6
energy per formula unit of product (kJ/mol): −79, −125, −109
change in volume (%): −20.8, −18.0, −1.2
=====

This was the beach in Devon near Thurlestone Rock. It is near here that I come from.

2m activity contest results

The results have just been published for the 2m UKAC contest. These results are for December and the overall scores for the year. Despite just one QSO in December, I managed to end up in 67th place in the low power section (I run 10W to my big-wheel omni antenna) out of 175 stations.  As my voice is poor these days, I find SSB contests hard work, so I usually stop on for 30-60 minutes only.

SDR has arrived

It is unlikely to be tested for several days, but my SDR has arrived. It is meant to cover from 100kHz to 1.75GHz.

Looking for software recommendations to use with it please? 

See https://www.amazon.co.uk/gp/product/B01HA642SW/ref=ppx_yo_dt_b_asin_image_o00_s00?ie=UTF8&psc=1.

Amaryllis at last - NOT amateur radio

We love watching these amazing plants grow in pots during the winter. A bulb grows into an enormous plant with huge flowers. We thought this one was a dud that was never going to grow. In the last few days it has started. Usually they take about 4-7 weeks to fully mature. Each morning they seem to have grown!

Intermittent 10m antenna

This morning, I was planning to go on 10m QRP FT8, but something is still intermittent so I have a high SWR. I suspect the coax plug. At some point, I shall have to remake the joint. These days, this is less easy as my fine motor skills are poor.

8m QRP FT8 (Saturday)

 At the moment (1106z) I am on 40.680 MHz FT8 with my 2.5W and low wire dipole. No spots on RX or TX.

UPDATE 1545z:   No spots.